[Given]
____________
Relaxed crystal structures (computed, ±1.2 kcal/mol per atom)

Li4FeO4
Space group P-1 (No. 2), 18 atoms in the conventional cell
Cell: a = 5.043 Å, b = 5.296 Å, c = 7.660 Å, α = 70.09 °, β = 77.52 °, γ = 65.63 °
Li ×2 at 0.6932 0.8242 0.2934; neighbours 4 O at 1.93–2.00 Å
Li ×2 at 0.2471 0.7615 0.4998; neighbours 4 O at 2.00 Å
Li ×2 at 0.2503 0.9388 0.0671; neighbours 5 O at 1.96–2.32 Å
Li ×2 at 0.2420 0.4720 0.9205; neighbours 4 O at 1.95–2.01 Å
Fe ×2 at 0.7327 0.6073 0.7261; neighbours 4 O at 1.76–1.81 Å
O ×2 at 0.5712 0.8419 0.8691; neighbours 1 Fe at 1.76 Å, 4 Li at 1.93–1.99 Å
O ×2 at 0.8226 0.8303 0.5117; neighbours 1 Fe at 1.76 Å, 3 Li at 1.94–2.02 Å
O ×2 at 0.9730 0.3085 0.8912; neighbours 1 Fe at 1.81 Å, 5 Li at 1.97–2.09 Å
O ×2 at 0.5041 0.4414 0.6925; neighbours 1 Fe at 1.81 Å, 5 Li at 1.96–2.32 Å
Volume 87.3 Å³ per formula unit, formation energy −392 kcal/mol

---

GdZnAlGe2
Space group P3m1 (No. 156), 5 atoms in the conventional cell
Cell: a = 4.170 Å, c = 6.819 Å
Gd ×1 at 0.0000 0.0000 0.0091; neighbours 6 Ge at 2.94–2.98 Å, 3 Zn at 3.37 Å, 3 Al at 3.54 Å, 6 Gd at 4.17 Å
Al ×1 at 0.6667 0.3333 0.6295; neighbours 4 Ge at 2.55 Å, 3 Gd at 3.54 Å
Zn ×1 at 0.3333 0.6667 0.3546; neighbours 4 Ge at 2.50–2.71 Å, 3 Gd at 3.37 Å
Ge ×1 at 0.3333 0.6667 0.7513; neighbours 3 Al at 2.55 Å, 1 Zn at 2.71 Å, 3 Gd at 2.98 Å
Ge ×1 at 0.6667 0.3333 0.2556; neighbours 3 Zn at 2.50 Å, 1 Al at 2.55 Å, 3 Gd at 2.94 Å
Volume 102.7 Å³ per formula unit, formation energy −58 kcal/mol

* * *

### Hf2N2O
Space group P1 (No. 1), 40 atoms in the conventional cell
Cell: a = 8.675 Å, b = 8.691 Å, c = 8.699 Å, α = 109.32 °, β = 109.46 °, γ = 109.39 °
Hf ×1 at 0.4957 0.0023 0.0077; neighbours 4 N at 2.09–2.19 Å, 2 O at 2.21–2.23 Å
Hf ×1 at 0.2821 0.2428 0.0264; neighbours 4 N at 2.08–2.19 Å, 2 O at 2.19–2.31 Å
Hf ×1 at 0.2440 0.0272 0.2835; neighbours 4 N at 2.09–2.19 Å, 2 O at 2.21–2.25 Å
Hf ×1 at 0.7511 0.4570 0.2134; neighbours 3 N at 2.10–2.16 Å, 3 O at 2.14–2.18 Å
Hf ×1 at 0.5231 0.2787 0.7466; neighbours 3 N at 2.07–2.10 Å, 3 O at 2.16–2.28 Å
Hf ×1 at 0.0337 0.7884 0.7568; neighbours 4 N at 2.10–2.20 Å, 2 O at 2.20–2.22 Å
Hf ×1 at 0.5055 0.5127 0.5159; neighbours 3 N at 2.08 Å, 3 O at 2.22 Å
Hf ×1 at 0.0139 0.5058 0.0031; neighbours 4 N at 2.09–2.18 Å, 2 O at 2.24 Å
Hf ×1 at 0.7914 0.2514 0.5323; neighbours 4 N at 2.09–2.17 Å, 2 O at 2.17–2.29 Å
Hf ×1 at 0.0017 0.0086 0.5009; neighbours 5 N at 2.11–2.20 Å, 1 O at 2.26 Å
Hf ×1 at 0.2167 0.7468 0.4573; neighbours 4 N at 2.07–2.17 Å, 2 O at 2.16–2.28 Å
Hf ×1 at 0.4652 0.7184 0.2493; neighbours 5 N at 2.13–2.25 Å, 1 O at 2.22 Å
Hf ×1 at 0.9653 0.2175 0.2547; neighbours 4 N at 2.09–2.22 Å, 2 O at 2.18–2.21 Å
Hf ×1 at 0.2507 0.5339 0.7900; neighbours 5 N at 2.13–2.21 Å, 1 O at 2.22 Å
Hf ×1 at 0.7502 0.9624 0.7080; neighbours 4 N at 2.13–2.19 Å, 2 O at 2.16 Å
Hf ×1 at 0.7145 0.7510 0.9659; neighbours 4 N at 2.10–2.25 Å, 2 O at 2.13–2.24 Å
N ×1 at 0.2735 0.0308 0.5452; neighbours 4 Hf at 2.07–2.19 Å
N ×1 at 0.4927 0.2335 0.9588; neighbours 4 Hf at 2.09–2.19 Å
N ×1 at 0.0081 0.4635 0.2349; neighbours 4 Hf at 2.12–2.18 Å
N ×1 at 0.0345 0.0458 0.7710; neighbours 4 Hf at 2.08–2.20 Å
N ×1 at 0.2298 0.4546 0.9918; neighbours 4 Hf at 2.09–2.21 Å
N ×1 at 0.9656 0.9531 0.2221; neighbours 4 Hf at 2.10–2.22 Å
N ×1 at 0.4622 0.7336 0.5113; neighbours 4 Hf at 2.07–2.25 Å
N ×1 at 0.7243 0.2356 0.2712; neighbours 4 Hf at 2.09–2.20 Å
N ×1 at 0.9868 0.5326 0.7607; neighbours 4 Hf at 2.14–2.21 Å
____________

[Exercise]
Starting at the line with "0.5009; neighbours", write out the rest of the lines before this.

[Solution]
Hf ×1 at 0.0017 0.0086 0.5009; neighbours 5 N at 2.11–2.20 Å, 1 O at 2.26 Å
Hf ×1 at 0.2167 0.7468 0.4573; neighbours 4 N at 2.07–2.17 Å, 2 O at 2.16–2.28 Å
Hf ×1 at 0.4652 0.7184 0.2493; neighbours 5 N at 2.13–2.25 Å, 1 O at 2.22 Å
Hf ×1 at 0.9653 0.2175 0.2547; neighbours 4 N at 2.09–2.22 Å, 2 O at 2.18–2.21 Å
Hf ×1 at 0.2507 0.5339 0.7900; neighbours 5 N at 2.13–2.21 Å, 1 O at 2.22 Å
Hf ×1 at 0.7502 0.9624 0.7080; neighbours 4 N at 2.13–2.19 Å, 2 O at 2.16 Å
Hf ×1 at 0.7145 0.7510 0.9659; neighbours 4 N at 2.10–2.25 Å, 2 O at 2.13–2.24 Å
N ×1 at 0.2735 0.0308 0.5452; neighbours 4 Hf at 2.07–2.19 Å
N ×1 at 0.4927 0.2335 0.9588; neighbours 4 Hf at 2.09–2.19 Å
N ×1 at 0.0081 0.4635 0.2349; neighbours 4 Hf at 2.12–2.18 Å
N ×1 at 0.0345 0.0458 0.7710; neighbours 4 Hf at 2.08–2.20 Å
N ×1 at 0.2298 0.4546 0.9918; neighbours 4 Hf at 2.09–2.21 Å
N ×1 at 0.9656 0.9531 0.2221; neighbours 4 Hf at 2.10–2.22 Å
N ×1 at 0.4622 0.7336 0.5113; neighbours 4 Hf at 2.07–2.25 Å
N ×1 at 0.7243 0.2356 0.2712; neighbours 4 Hf at 2.09–2.20 Å
N ×1 at 0.9868 0.5326 0.7607; neighbours 4 Hf at 2.14–2.21 Å